____________
## Vibrations, computed (isolated molecules, harmonic)

### OC(O)(F)CC1CC1, C5H9FO2

Vibrational wavenumbers, cm⁻¹: 77, 118, 160, 271, 314, 324, 363, 393, 429, 551, 563, 636, 787, 817, 828, 846, 903, 955, 977, 1044, 1059, 1085, 1125, 1151, 1163, 1201, 1210, 1229, 1282, 1317, 1383, 1430, 1474, 1479, 1498, 1521, 3065, 3118, 3140, 3150, 3179, 3229, 3244, 3813, 3817
Zero-point energy: 88.2 kcal/mol
Entropy at 298.15 K (vibrations below 60 cm^-1 counted as 60): 370.9 J/(mol K)
Rotational constants (GHz): 4.136, 1.260, 1.222

### CC(C)(C)C[C@H](O)[C@H](O)[C@@H]1CO1, C9H18O3

Vibrational wavenumbers, cm⁻¹: 8, 57, 107, 112, 164, 204, 232, 254, 268, 277, 294, 301, 316, 351, 387, 403, 422, 426, 471, 542, 592, 607, 753, 760, 791, 854, 871, 923, 942, 952, 955, 963, 974, 1008, 1042, 1051, 1096, 1110, 1133, 1141, 1162, 1186, 1194, 1235, 1259, 1284, 1289, 1306, 1310, 1358, 1385, 1402, 1406, 1407, 1430, 1433, 1444, 1452, 1476, 1486, 1490, 1493, 1512, 1516, 1524, 1525, 2998, 3021, 3025, 3030, 3046, 3050, 3083, 3095, 3096, 3099, 3104, 3111, 3131, 3134, 3144, 3238, 3739, 3753
Zero-point energy: 167.2 kcal/mol
Entropy at 298.15 K (vibrations below 60 cm^-1 counted as 60): 473.9 J/(mol K)
Rotational constants (GHz): 1.719, 0.507, 0.478

-----

A relaxed molecule: calculated positions (Å); atoms in no particular order

atom x y z
H1 1.963 2.559 2.159
O2 0.473 0.369 3.117
H3 -2.317 -0.564 -1.219
C4 -0.428 0.075 0.689
H5 1.433 2.454 0.462
O6 -0.829 2.227 2.103
C7 -0.791 0.818 -0.592
H8 0.103 1.278 -1.019
C9 0.543 -1.073 0.438
H10 -0.950 -2.500 -0.170
H11 0.754 -1.592 1.370
H12 0.656 -2.838 -0.804
S13 0.138 1.173 1.977
H14 -1.604 0.353 -2.540
C15 1.635 1.891 1.368
H16 -1.502 1.612 -0.371
H17 -0.927 -2.041 -2.555
H18 -1.343 -0.319 1.150
C19 -0.457 -1.338 -1.872
C20 -0.048 -2.038 -0.585
C21 -1.378 -0.158 -1.606
H22 2.375 1.113 1.203
H23 1.486 -0.684 0.051
Cl24 1.016 -0.775 -2.751

Bonds of each atom but hydrogen, with their lengths:
O2: S13 1.435
C4: C7 1.525, C9 1.524, S13 1.785, H18 1.098
O6: S13 1.436
C7: C4 1.525, H8 1.092, H16 1.088, C21 1.525
C9: C4 1.524, H11 1.087, C20 1.525, H23 1.091
S13: O2 1.435, C4 1.785, O6 1.436, C15 1.768
C15: H1 1.086, H5 1.086, S13 1.768, H22 1.086
C19: H17 1.087, C20 1.521, C21 1.520, Cl24 1.805
C20: C9 1.525, H10 1.095, H12 1.088, C19 1.521
C21: H3 1.094, C7 1.525, H14 1.088, C19 1.520
Cl24: C19 1.805

Double bonds: O2=S13, O6=S13

SMILES: CS(=O)(=O)[C@H]1CC[C@@H](Cl)CC1

Atoms in the order of the SMILES: C15, S13, O6, O2, C4, C7, C21, C19, Cl24, C20, C9

-----

Bond dissociation enthalpy by substituent (computed, isolated molecules, 298.15 K, ±2 kJ/mol):

| substituent | molecule | product | bond dissociation enthalpy (kJ/mol) |
| --- | --- | --- | --- |
| 4-pyridyl | CC(=O)OC(O)Cc1ccncc1 | CC(=O)O[CH]O + [CH2]c1ccncc1 | 335 |
| carboxymethyl | CC(=O)OC(O)CCC(=O)O | CC(=O)O[CH]O + [CH2]CC(=O)O | 384 |
| H | CC(=O)OC(C)O | CC(=O)O[CH]O + [CH3] | 386 |
| acetoxy | CC(=O)OCC(O)OC(C)=O | [CH2]OC(C)=O + CC(=O)O[CH]O | 373 |
| 4-methylphenyl | CC(=O)OC(O)Cc1ccc(C)cc1 | CC(=O)O[CH]O + [CH2]c1ccc(C)cc1 | 332 |
| methyl | CCC(O)OC(C)=O | [CH2]C + CC(=O)O[CH]O | 382 |
____________

Copy the lines above from the one with "enthalpy (kJ/mol)" on.

| substituent | molecule | product | bond dissociation enthalpy (kJ/mol) |
| --- | --- | --- | --- |
| 4-pyridyl | CC(=O)OC(O)Cc1ccncc1 | CC(=O)O[CH]O + [CH2]c1ccncc1 | 335 |
| carboxymethyl | CC(=O)OC(O)CCC(=O)O | CC(=O)O[CH]O + [CH2]CC(=O)O | 384 |
| H | CC(=O)OC(C)O | CC(=O)O[CH]O + [CH3] | 386 |
| acetoxy | CC(=O)OCC(O)OC(C)=O | [CH2]OC(C)=O + CC(=O)O[CH]O | 373 |
| 4-methylphenyl | CC(=O)OC(O)Cc1ccc(C)cc1 | CC(=O)O[CH]O + [CH2]c1ccc(C)cc1 | 332 |
| methyl | CCC(O)OC(C)=O | [CH2]C + CC(=O)O[CH]O | 382 |

Tuesday, February 25, 2014


Many of us, if we were honest, deal with depression.  Often there is a reason for it, but for most it comes without a cause and often on days when we should be happy with life.

It's hard to describe to someone who doesn't struggle with it.  Those who are in the midst of depression are most often unwilling to tell you for fear you will try to "help them".   "If you just trusted the Lord", "Why are you down? Don't you see all God had done for you?" or "How could you be depressed? Look at your life, look at how good God is!"  

The help doesn't help.  The "cure" from friends and well meaning family often just makes it worse.  In fact, those who struggle with depression KNOW their lives don't justify the way they feel.  It's not about circumstances, it's not about trusting God.  It's much more insidious than that.  In fact it does feel like that dark cloud you can't escape.  No matter what you do the depression follows you.

Most who struggle with depression won't tell you about it.  They do their best to put on a good face, smile when needed and look "normal", but they are far from it.  It's a suffering that most don't understand or even know how to help...but we all want to help.  We all want our friends, our family to "feel better".  

As you can tell by my thoughts I'm rambling a bit...throwing out words as they come in the midst of this struggle in my own life.  It's chronic in some families.  It's chronic in mine.  I inherited the malady, and struggle with it, like many of you.  It's never my desire to inflict my struggles on someone else. When they know I'm depressed they suddenly feel obligated to "help", but there isn't really anything they can do.

It's a journey each person must go through on their own, finding their way, trusting God with the pain and cloudy skies, figuring out how to think, how to live in the midst of moods that may have no reason for being.  King David is the hero of anyone struggling with depression.  He battled it often, and sometimes with good reason- Saul was trying to kill him!

But what David did, a man out of his time, is journal his odysseys of depression and struggle.  He wrote down his thoughts for the rest of us.  He was brutally honesty in a most painful way at times.  But in his journals (we call them Psalms) we see a man who learned to navigate depression.  His journals have encourage millions for centuries as they have walked their own dark paths.  

If you are struggling with depression today here are words from another who walked the dark paths himself,

"Why are you cast down, O my soul, and why are you in turmoil within me? Hope in God; for I shall again praise him, my salvation and my God." Psalms 42

His words continue as he works through his thoughts, he works through them with God.  Often he asks why, often he complains, but always he goes to God and trusts him....even in the midst of depression.  If you walk this path, and millions do, don't forget you are not alone.  God will walk the path with you if you will let him.

David's words again as I close, "Even when I walk through the valley of the shadow of death you are with me."  Psalms 23

Even on the dark days, the days of depression, God is with you.


Anonymous said...

good read that blesses me today. I can relate.

Mike Messerli said...

I'm sorry plantingpotatoes that this is true for you too.